Report with Confidence
Our new WRIST, HAND & ELBOW MRI MINI FELLOWSHIP is a Guided Hands-on Imaging Course to learn how to Assess and Report MRI Wrist, Hand & Elbow MRI More Confidently will be in Abu Dhabi, UAE on 8th & 9th February 2025 .
The focus of this Onsite Guided MRI Mini Fellowship, like all our courses, is for you to be Más confiado in making a diagnosis and to put out much Better Reports. Apart from the Imaging abnormalities, we make sure you understand the detailed radiological anatomy of the Wrist, Hand and Elbow, essential to an accurate diagnosis. We also cover the macroscopic pathology of abnormalities in all our Mini Fellowships, which I have found makes understanding and reporting the imaging easier. Its a practical hands on Mini Fellowship where you have your individual workstations and are guided to learn Where to Look, What to look for and How to Report.
A través de estos talleres nos objetivo de hacerte Más confiado with your Diagnosis, put out Clear Reports & to have your reports and findings Respected by Clinicians.
Dr Ravi, is the Director of Radiology Education Asia and a Senior Consultant Radiologist from Australia now in Singapore. He has been teaching MSK and Spine MRI for over 10 years to Radiologists, Rheumatologists and Sports and Pain Physicians from Asia, Africa, Middle East, Europe, The Americas and Australia/ New Zealand. His aim in the courses is not just accumulating facts, but for you to be reporting more confidently.
His method of teaching is to simplify, without losing the essential things we need to know. For you to easily recognise the important anatomy, the relevant macroscopic pathology which helps to understand the imaging findings and for you to know where to look and what to look for. All of these help you to report a scan with Confidence and issue reports that you are proud of and will be respected by referrers.
We are very happy to have Dr Colin Chong join us. Colin is a senior MSK and Interventional Radiologist from Brisbane Australia and the Chair of the RANZCR MRI Reference Group. He provides specialist MSK imaging for elite athletes and professional sporting teams and is actively involved in teaching and research, has numerous publications and has presented at multiple conferences. Colin has also been appointed by the Singapore government to train and upskill specialists in sports medicine, orthopaedics and radiology.
Complex information compressed into the important things you need to know and look for in order to put out a confident report.
Conocimiento esencial
All the important information and facts you need to know about an abnormality.
Patología macroscópica
Understand the important macroscopic pathology of an abnormality which makes it easier for you to interpret the imaging findings.
Ver Dicom
View cases and multiple abnormalities on your own workstation like you do at work with guided explanation of the findings.
Dónde buscar
Learn a structure of exactly where to look for specific abnormalities.
What to Look for
Learn what specifically to look for with individual pathologies.
How to Report
How do you then structure a report to best describe the abnormalities and for the referrer to have Confidence in your report.
Quizzes to confirm your understanding of the various topics. Quizzes help with better retention of what you have learnt.
CPD & Certificate
CPD points by RANZCR recognized by most international licensing bodies. A Certificate that you have completed the course. Frame it or post it to LinkedIn or other Social Media.
Next comes a table of results. The page continues afterwards.
~~~
Calculated vibrations of C=CCNc1cccc(CNc2cccc(CCO)c2)c1N, C18H23N3O (gas phase, harmonic)

Vibrational wavenumbers, cm⁻¹: 21, 24, 24, 44, 61, 77, 86, 96, 116, 138, 165, 174, 202, 234, 240, 261, 282, 302, 311, 330, 348, 363, 378, 435, 440, 465, 477, 506, 527, 534, 542, 558, 561, 606, 639, 645, 651, 691, 714, 716, 742, 764, 790, 793, 803, 854, 863, 884, 890, 895, 906, 919, 939, 950, 967, 983, 986, 993, 1008, 1014, 1025, 1053, 1092, 1109, 1115, 1128, 1135, 1166, 1180, 1187, 1199, 1205, 1216, 1224, 1231, 1256, 1280, 1286, 1308, 1311, 1330, 1344, 1350, 1361, 1368, 1379, 1388, 1391, 1426, 1450, 1457, 1482, 1484, 1490, 1515, 1520, 1522, 1526, 1538, 1542, 1616, 1638, 1654, 1657, 1662, 1694, 2991, 2995, 3012, 3032, 3044, 3070, 3097, 3106, 3141, 3156, 3164, 3176, 3178, 3192, 3198, 3209, 3221, 3237, 3515, 3552, 3576, 3626, 3803
Zero-point energy: 241.2 kcal/mol
Entropy at 298.15 K (vibrations below 60 cm^-1 counted as 60): 637.0 J/(mol K)
Rotational constants (GHz): 0.642, 0.098, 0.090


Geometry and vibrations (computed, gas phase, Å, at the energy minimum)

Cc1ccc(N2CCN=N2)cc1, C9H11N3:

Vibrational wavenumbers, cm⁻¹: 29, 58, 67, 151, 159, 187, 324, 334, 340, 415, 457, 513, 532, 611, 647, 716, 744, 811, 822, 841, 881, 905, 941, 946, 982, 1007, 1008, 1022, 1038, 1065, 1102, 1118, 1142, 1189, 1206, 1245, 1256, 1312, 1320, 1342, 1355, 1393, 1419, 1450, 1488, 1497, 1504, 1528, 1550, 1563, 1628, 1668, 3014, 3037, 3067, 3102, 3120, 3125, 3147, 3174, 3174, 3204, 3227
Zero-point energy: 119.0 kcal/mol
Entropy at 298.15 K (vibrations below 60 cm^-1 counted as 60): 428.5 J/(mol K)
Rotational constants (GHz): 3.299, 0.495, 0.436

23
C9H11N3
C 3.3824 -1.0441 -1.8529
C 2.0822 -0.6265 -1.2262
C 1.9744 -0.4201 0.1439
C 0.7799 -0.0034 0.7249
C -0.3422 0.2176 -0.0704
N -1.5336 0.6673 0.5162
C -1.7955 0.6066 1.9479
C -3.2865 0.9101 1.9421
N -3.7118 0.6093 0.5533
N -2.7092 0.4968 -0.1772
C -0.2532 0.0152 -1.4505
C 0.9449 -0.4036 -2.0060
H 3.9981 -1.5975 -1.1461
H 3.2137 -1.6752 -2.7240
H 3.9548 -0.1754 -2.1810
H 2.8348 -0.5879 0.7788
H 0.7330 0.1505 1.7931
H -1.2107 1.3494 2.4831
H -1.5647 -0.3886 2.3406
H -3.8716 0.3164 2.6368
H -3.4949 1.9657 2.1188
H -1.1205 0.1805 -2.0698
H 0.9963 -0.5633 -3.0755

CN(CNc1ccc[nH]1)CC(=O)c1nnncc1N(C)[Si](C)(C)C, C15H25N7OSi:

Vibrational wavenumbers, cm⁻¹: 16, 29, 43, 53, 64, 76, 86, 97, 101, 109, 119, 139, 142, 172, 177, 187, 193, 211, 217, 228, 241, 246, 253, 264, 281, 308, 322, 329, 338, 365, 376, 410, 434, 443, 490, 533, 564, 570, 599, 611, 630, 638, 650, 669, 687, 687, 699, 700, 710, 731, 758, 761, 770, 776, 784, 809, 860, 867, 869, 870, 897, 913, 920, 936, 967, 973, 992, 1040, 1050, 1078, 1086, 1096, 1102, 1130, 1142, 1144, 1158, 1161, 1188, 1206, 1247, 1267, 1280, 1291, 1296, 1299, 1304, 1310, 1318, 1344, 1378, 1391, 1407, 1425, 1426, 1444, 1451, 1456, 1456, 1460, 1467, 1470, 1475, 1478, 1479, 1502, 1504, 1506, 1515, 1517, 1528, 1544, 1545, 1579, 1632, 1746, 2952, 2964, 2986, 3022, 3026, 3031, 3032, 3041, 3084, 3089, 3107, 3107, 3112, 3112, 3114, 3127, 3132, 3133, 3177, 3194, 3239, 3254, 3280, 3584, 3588
Zero-point energy: 252.7 kcal/mol
Entropy at 298.15 K (vibrations below 60 cm^-1 counted as 60): 715.9 J/(mol K)
Rotational constants (GHz): 0.359, 0.182, 0.172

49
C15H25N7OSi
C -1.6726 -1.3213 4.4043
N -1.4554 -0.6922 3.1103
C -2.7094 -0.5005 2.4093
N -2.4429 -0.1478 1.0297
C -2.0481 -1.1879 0.1709
C -2.2341 -1.3477 -1.1825
C -1.5004 -2.5131 -1.5592
C -0.9044 -3.0124 -0.4312
N -1.2547 -2.2003 0.6243
~~~
What do people like you who attend our MSK MRI Mini Fellowships say
All our ONSITE mini fellowships are run over two days in order to cover all the topics without rushing.
At most onsite courses you turn up, listen to someone talking and showing slides and if you don't understand something…too bad. That is no way to learn. At our courses you have your own workstation with full dicom scans just like at work and we show and guide you in how and what to look for and how to word your report and then answer any questions you have to clear doubts. It's important to us that at the end of the Mini Fellowship that you are confident to report.
Hacer preguntas y despejar dudas, por pequeñas que sean, es una parte muy importante del aprendizaje. Detiene la ansiedad de no saber y sentir que se está perdiendo algo. Así que lo guiamos y alentamos a que haga preguntas a lo largo del curso.
The key to learning is to ACTIVELY Learn.
- You will have your own workstation with all the dicoms where you can scroll and find abnormalities just like you would at work.
- We will demonstrate and guide you on Where to Look, What to Look for and How to Report.
- You can ask questions to clear doubts at any time.
- We have slides, videos, quizzes and workbooks to help with your learning.
- Our aim is for you to be much more confident in assessing and reporting Wrist, Hand and Elbow MRI at the end of the course.
The mini-fellowship is recognized for CPD Hours by RANZCR (Royal Australian and New Zealand College of Radiologists). We will update on the number of points shortly.
RANZCR CPD points are recognized by most Licensing and Health Authorities around the world including RCR in the UK. Please also check with your individual licensing authority.
Yes, we issue a Certificate of Completion. We will also have Course Badges that can be added to your LinkedIn Profile or shared to Social media.
The level of the course is for people with limited to intermediate experience in Wrist, Hand and Elbow MRI who wish to improve their ability to assess, diagnose and report Wrist, Hand and Elbow MRI more confidently. (If you find yourself skipping Wrist or Elbow MRI on your worklist, this course is for you 🙂
The Mini-Fellowship course would not be suitable for you if you have significant experience in reporting Wrist, Hand and Elbow MRI or have done a formal MSK Fellowship.
Necesitas ser un Profesional de la Salud y el curso es no abierto al público en general. We have Consultant and Trainee Radiologists, Rheumatologists, Orthopedic Surgeons and Sports Medicine Physicians attending our courses and the workshop will be suitable for any Medical Doctor who has an interest in or deals with Wrist, Hand and Elbow Pathologies.
By registering for the course you confirm that you are a Health Professional and agree to the terms of service.
#radedasia #mri #mskmri #radiología